Material:
____________
Conformers, computed (gas phase, atoms numbered as in the SMILES, hydrogens last, ±0.1 kcal/mol)

O=c1cc(-c2cccs2)cc[nH]1

conformer: shape, ΔE (kcal/mol)
- 1: C3-C4-C5-C6 -159°, 0.00
- 2: C3-C4-C5-C6 -179°, 0.08

O=c1cc(CO)cc[nH]1

- 1: C3-C4-C5-O6 -131°; C4-C5-O6-H13 62°, 0.00
- 2: C3-C4-C5-O6 0°; C4-C5-O6-H13 178°, 0.78

O=c1cc(Cc2ccccc2)cc[nH]1

- 1: C3-C4-C5-C6 -121°; C4-C5-C6-C7 -119°, 0.00
- 2: C3-C4-C5-C6 123°; C4-C5-C6-C7 -55°, 0.01
- 3: C3-C4-C5-C6 -117°; C4-C5-C6-C7 -112°, 0.03
- 4: C3-C4-C5-C6 0°; C4-C5-C6-C7 -89°, 0.38
- 5: C3-C4-C5-C6 -86°; C4-C5-C6-C7 140°, 1.66

C#CCc1cc(=O)c2ccccc2o1

- 1: C2-C3-C4-C5 0°, 0.00
- 2: C2-C3-C4-C5 -116°, 0.87

CCc1cc(=O)c2ccccc2o1

- 1: C1-C2-C3-C4 -111°, 0.00
- 2: C1-C2-C3-C4 -1°, 0.02

COCc1cc(=O)c2ccccc2o1

- 1: C1-O2-C3-C4 180°; O2-C3-C4-C5 0°, 0.00
- 2: C1-O2-C3-C4 81°; O2-C3-C4-C5 12°, 0.05
- 3: C1-O2-C3-C4 69°; O2-C3-C4-C5 -118°, 0.34
- 4: C1-O2-C3-C4 -178°; O2-C3-C4-C5 -112°, 0.98
- 5: C1-O2-C3-C4 -78°; O2-C3-C4-C5 -98°, 1.43

-----

Conformers, calculated (isolated molecules, atoms numbered as in the SMILES, hydrogens last, from a machine-learned potential, ±0.004 eV):

**COC(=O)C/C=C/CC(C)=O**

| conformer | shape | relative energy (eV) |
| --- | --- | --- |
| 1 | C1-O2-C3-O4 0°; O2-C3-C5-C6 -174°; C3-C5-C6-C7 125°; C6-C7-C8-C9 111°; C7-C8-C9-C10 -84° | 0.000 |
| 2 | C1-O2-C3-O4 -1°; O2-C3-C5-C6 170°; C3-C5-C6-C7 -129°; C6-C7-C8-C9 127°; C7-C8-C9-C10 -168° | 0.015 |
| 3 | C1-O2-C3-O4 0°; O2-C3-C5-C6 165°; C3-C5-C6-C7 -132°; C6-C7-C8-C9 -131°; C7-C8-C9-C10 164° | 0.017 |
| 4 | C1-O2-C3-O4 1°; O2-C3-C5-C6 -163°; C3-C5-C6-C7 128°; C6-C7-C8-C9 -115°; C7-C8-C9-C10 86° | 0.020 |

**COC(=O)C/C=C\CC(C)=O**

| conformer | shape | relative energy (eV) |
| --- | --- | --- |
| 1 | C1-O2-C3-O4 -6°; O2-C3-C5-C6 -71°; C3-C5-C6-C7 -64°; C6-C7-C8-C9 94°; C7-C8-C9-C10 -171° | 0.000 |
| 2 | C1-O2-C3-O4 3°; O2-C3-C5-C6 -178°; C3-C5-C6-C7 -94°; C6-C7-C8-C9 65°; C7-C8-C9-C10 63° | 0.025 |
| 3 | C1-O2-C3-O4 -5°; O2-C3-C5-C6 -82°; C3-C5-C6-C7 86°; C6-C7-C8-C9 -102°; C7-C8-C9-C10 165° | 0.041 |
| 4 | C1-O2-C3-O4 -1°; O2-C3-C5-C6 158°; C3-C5-C6-C7 104°; C6-C7-C8-C9 -117°; C7-C8-C9-C10 83° | 0.054 |
| 5 | C1-O2-C3-O4 0°; O2-C3-C5-C6 -126°; C3-C5-C6-C7 113°; C6-C7-C8-C9 -108°; C7-C8-C9-C10 74° | 0.076 |

**C=C[C@H](O/C=C/N)OC(C)=O**

| conformer | shape | relative energy (eV) |
| --- | --- | --- |
| 1 | C1-C2-C3-O4 -124°; C2-C3-O4-C5 175°; C3-O4-C5-C6 127°; C5-C6-N7-H18 -139°; C2-C3-O8-C9 -142° | 0.000 |
| 2 | C1-C2-C3-O4 -9°; C2-C3-O4-C5 173°; C3-O4-C5-C6 129°; C5-C6-N7-H18 -13°; C2-C3-O8-C9 -142° | 0.002 |
| 3 | C1-C2-C3-O4 -138°; C2-C3-O4-C5 172°; C3-O4-C5-C6 -124°; C5-C6-N7-H18 16°; C2-C3-O8-C9 -88° | 0.039 |
| 4 | C1-C2-C3-O4 -114°; C2-C3-O4-C5 -56°; C3-O4-C5-C6 128°; C5-C6-N7-H18 -142°; C2-C3-O8-C9 -149° | 0.078 |
| 5 | C1-C2-C3-O4 -129°; C2-C3-O4-C5 -58°; C3-O4-C5-C6 128°; C5-C6-N7-H18 -142°; C2-C3-O8-C9 -90° | 0.079 |

**C=C[C@H](O/C=C\N)OC(C)=O**

| conformer | shape | relative energy (eV) |
| --- | --- | --- |
| 1 | C1-C2-C3-O4 127°; C2-C3-O4-C5 -63°; C3-O4-C5-C6 -113°; C5-C6-N7-H18 -147°; C2-C3-O8-C9 -163° | 0.000 |
| 2 | C1-C2-C3-O4 -125°; C2-C3-O4-C5 171°; C3-O4-C5-C6 155°; C5-C6-N7-H18 19°; C2-C3-O8-C9 -140° | 0.014 |
| 3 | C1-C2-C3-O4 130°; C2-C3-O4-C5 169°; C3-O4-C5-C6 151°; C5-C6-N7-H18 -18°; C2-C3-O8-C9 -139° | 0.017 |
| 4 | C1-C2-C3-O4 -136°; C2-C3-O4-C5 170°; C3-O4-C5-C6 -148°; C5-C6-N7-H18 -18°; C2-C3-O8-C9 -90° | 0.042 |
____________

Request:
Give each line further up that contains "kcal".

Reply:
Conformers, computed (gas phase, atoms numbered as in the SMILES, hydrogens last, ±0.1 kcal/mol)
conformer: shape, ΔE (kcal/mol)

Indiana Code
Chapter 5. Real Property Assessment Records
6-1.1-5-15. Assessment Registration Notices; Building Permits

Sec. 15. (a) Except as provided in subsection (b), before an owner of real property demolishes, structurally modifies, or improves it at a cost of more than five hundred dollars ($500) for materials or labor, or both, the owner or the owner's agent shall file with the area plan commission or the county assessor in the county where the property is located an assessment registration notice on a form prescribed by the department of local government finance.
(b) If the owner of the real property, or the person performing the work for the owner, is required to obtain a permit from an agency or official of the state or a political subdivision for the demolition, structural modification, or improvement, the owner or the person performing the work for the owner is not required to file an assessment registration notice.
(c) Each state or local government official or agency shall, before the tenth day of each month, deliver a copy of each permit described in subsection (b) to the assessor of the county in which the real property to be improved is situated. Each area plan commission shall, before the tenth day of each month, deliver a copy of each assessment registration notice described in subsection (a) to the assessor of the county where the property is located.
(d) Before the last day of each month, the county assessor shall distribute a copy of each assessment registration notice filed under subsection (a) or permit received under subsection (b) to the assessor of the township (if any) in which the real property to be demolished, modified, or improved is situated.
(e) A fee of five dollars ($5) shall be charged by the area plan commission or the county assessor for the filing of the assessment registration notice. All fees collected under this subsection shall be deposited in the county property reassessment fund.
(f) A township or county assessor shall immediately notify the county treasurer if the assessor discovers property that has been improved or structurally modified at a cost of more than five hundred dollars ($500) and the owner of the property has failed to obtain the required building permit or to file an assessment registration notice.
(g) Any person who fails to:
(1) file the registration notice required by subsection (a); or
(2) obtain a building permit described in subsection (b);
before demolishing, structurally modifying, or improving real property is subject to a civil penalty of one hundred dollars ($100). The county treasurer shall include the penalty on the person's property tax statement and collect it in the same manner as delinquent personal property taxes under IC 6-1.1-23. However, if a person files a late registration notice, the person shall pay the fee, if any, and the penalty to the area plan commission or the county assessor at the time the person files the late registration notice.
As added by P.L.74-1987, SEC.3. Amended by P.L.332-1989(ss), SEC.5; P.L.41-1993, SEC.6; P.L.90-2002, SEC.51; P.L.228-2005, SEC.15; P.L.146-2008, SEC.93.